Sunday, March 04, 2007

Ecumenism and playacting

Recently, I commented on a document released by IARCCUM, the International Anglican-Roman Catholic Commission for Unity and Mission. One of the things I targeted was this practical suggestion, proposed by IARCCUM as a means of promoting unity on the ground.

Here's what I said at the time:

Anglicans are also urged to begin praying for the Pope during the intercessionary prayers in church services, and Catholics are asked also to pray publicly for the Archbishop of Canterbury. [Ok. This part I don't get. They acknowledge the Universal Primacy of the Pope and therefore it's right for Anglicans and Catholics to pray for him. But who the heck is the Archbishop of Canterbury? Why should Catholics pray for him? ]

He does not have jurisdiction and his 'primacy', even within his own 'communion' is restricted to his province of Canterbury and in England. He's just first among equals among the Anglican primates.

Next comes a table of results. The article continues afterwards.
=====
# Computed tautomers (isolated molecules, 298.15 K, from a machine-learned potential, ±0.5 kcal/mol)

tautomer A: tautomer B; ΔH (A to B) (kcal/mol); ΔG (A to B) (kcal/mol)
- CC(=O)C(O)C=COC(F)(F)F: CC(O)C(=O)C=COC(F)(F)F; -1.1; -0.9
- CC(=O)C(O)C=COC(F)(F)F: C=C(O)C(O)C=COC(F)(F)F; 14.1; 14.4
- CC(=O)C(O)C=COC(F)(F)F: CC(O)=C(O)C=COC(F)(F)F; 5.8; 5.9
- CSCC=Cc1cccc(OC(C)=O)c1: C=C(O)Oc1cccc(C=CCSC)c1; 24.3; 24.9
- C=C(C)CC=C=CC(C)=O: C=C(O)C=C=CCC(=C)C; 11.8; 12.2
- CC(=O)OC=CCO: C=C(O)OC=CCO; 26.8; 27.3
- NC(O)C(=O)OCF: NC(=O)C(O)OCF; -6.4; -6.2
- NC(O)C(=O)OCF: NC(O)=C(O)OCF; 22.0; 22.0
- NC(O)C(=O)OCF: N=C(O)C(O)OCF; 7.0; 7.5
- CC(=O)NCC(C)C(C)C: C=C(O)NCC(C)C(C)C; 25.2; 25.9
- CC(=O)NCC(C)C(C)C: CC(O)=NCC(C)C(C)C; 13.4; 13.6
- CC(=O)Oc1ccc(C)o1: C=C(O)Oc1ccc(C)o1; 24.5; 24.7

* * *

## Reaction thermochemistry (calculated, isolated molecules, 298.15 K, from a machine-learned potential, ±3 kJ/mol)

{"reaction": "CC(=O)OC1(Cl)CNC1=O + hydrogen chloride (Cl) = CC(=O)OC1CNC1=O + chlorine (ClCl)", "reaction_enthalpy_kj_per_mol": 115.6, "gibbs_energy_of_reaction_kj_per_mol": 111.1, "log10_k": -19.5}
{"reaction": "CCC1C(=O)NC(=O)C1(Cl)P(C)C + hydrogen chloride (Cl) = CCC1C(=O)NC(=O)C1P(C)C + chlorine (ClCl)", "reaction_enthalpy_kj_per_mol": 104.4, "gibbs_energy_of_reaction_kj_per_mol": 99.1, "log10_k": -17.4}

* * *

Bonds broken and formed (calculated, gas phase, 298.15 K, bond dissociation enthalpies in kcal/mol, ±0.5 kcal/mol)

CCC(=O)NO + chloromethane (CCl) → methane (C) + O=C(CCCl)NO; broken H-C in CCC(=O)NO 101.7, C-Cl in chloromethane (CCl) 83.6; formed H-C in methane (C) 104.7, C-Cl in O=C(CCCl)NO 85.0; ΔH 185.3 - 189.7 = -4.4 kcal/mol

COC(=O)CC(=O)NO + hydrogen ([H][H]) → COC(=O)CC(N)=O + water (O); broken N-O in COC(=O)CC(=O)NO 72.7, H-H in hydrogen ([H][H]) 104.1; formed N-H in COC(=O)CC(N)=O 114.6, O-H in water (O) 118.6; ΔH 176.8 - 233.2 = -56.4 kcal/mol

CP(C)CC(=O)NO + ammonia (N) → NCC(=O)NO + CPC; broken C-P in CP(C)CC(=O)NO 70.5, N-H in ammonia (N) 107.2; formed C-N in NCC(=O)NO 83.4, P-H in CPC 80.1; ΔH 177.7 - 163.5 = 14.2 kcal/mol

CS(=O)CC(=O)NO + chlorine (ClCl) → CS(=O)C(Cl)C(=O)NO + hydrogen chloride (Cl); broken C-H in CS(=O)CC(=O)NO 96.8, Cl-Cl in chlorine (ClCl) 57.8; formed C-Cl in CS(=O)C(Cl)C(=O)NO 75.4, H-Cl in hydrogen chloride (Cl) 103.0; ΔH 154.6 - 178.4 = -23.8 kcal/mol

N#CCC(=O)NO + methane (C) → acetonitrile (CC#N) + CC(=O)NO; broken C-C in N#CCC(=O)NO 114.1, C-H in methane (C) 104.7; formed C-C in acetonitrile (CC#N) 122.3, C-H in CC(=O)NO 98.2; ΔH 218.8 - 220.5 = -1.7 kcal/mol
=====
The article goes on here.

Do the Episcopalians pray for him? I'm don't think the Anglicans in the South East Asian province pray for him either.

Why the heck should the Catholics do that?

It violates canonical laws of commemorating one's own primate and bishop.
Good Master Joee Blogs has also commented on this document, focussing on the question of the validity of Anglican Orders which Pope Leo XIII had declared to be utterly null and void in Apostolicae Curae and which Cardinal Joseph Ratzinger (Now His HolinessPope Benedict XVI) had declared as settled Catholic teaching, to be held with the assent of Faith in the CDF's doctrinal commentary on Ad Tuendam Fidem, Pope John Paul II's Apostolic Letter.

Joee's post has resulted in several comments along the lines of 'Why can't we just get along? We're sinners too!'.

An anonymous commenter has related this incident:
As for praying for Anglican bishops, a couple of weeks ago Bishop Kieran Conry of Arundel and Brighton did so at St John's Seminary Wonersh,saying during the canon of the Mass, "We pray for me your [he always omits "unworthy"] servant and for Christopher our brother Bishop". The CofE Bishop of Guildford was vested in the sanctuary.
Bishop Kieran was applauded by another commenter, John.
[I]t is the Catholics who must realise the hurt that this kind of comment and exclusive attitude does to our brothers and sisters in our fellow churches. Do we really believe that only Catholics will get to Heaven? It is the Catholic church which must do the work to progress the cause of unity. And we MUST pray for each other publicly - all praise to Bishop Kieran!

Here's my response to John:
John, the Truth must be told in charity, but it must be told nonetheless.

This has nothing to do with who goes to Heaven. Actually Catholics do not take salvation for granted and we continue to pray for our dead years later, something that many Christians don't because it is they who assume that they'll go to Heaven. Anyway...

The logic of 'praying for the Anglican Bishop' is flawed.

Firstly, why must it be limited to the Anglican Bishop only? What about the Moderator of the Presbyterian Church? And the local Baptist pastor and God knows who else? Or any Joe who styles himself Bishop or Archbishop. There are those who consider themselves Pope. Like Pope Pius XIII. Or Pope Gregory. What about Pope Michael? Would you prayer for them? Any why not?

The Catholic logic of commemorating one's hierarch lies in the principle of Communion. We're in communion with our Bishop and he in turn, is in Communion with the Pope. Our communion with the local bishop puts us in communion with the Local Church and the Universal Church. Commemorating another 'bishop' in the Eucharistic prayer means that the underlying principle is not understood. Commemorating the Orthodox Bishops and Patriarchs would make much more sense, as they are validly ordained Bishops in the Apostolic Succession, but the fact is that they have sounder ecclesiology and would not want to be commemorated knowing that they are not in communion with us and us with them.

Secondly, the Anglican Church might be dominant in England. But when it comes to other countries, then what? Do we commemorate the local denomination with the most members? What about the poor Anglican Bishop then? He's only commemorated when he has a large congregation, when his ecclesial community is dominant? Ridiculous isn't it? Some things are like that when applied fully.

We might, in the interest of 'ecumenism' pray for the local Christian leaders in the prayer of the faithful. But then what happens if the local leader supports something gravely sinful like abortion or contraception and pays for it with his Church budget. What if he opposes the Church's efforts in pro-life activities or gay marriage. Then what? Continue to pray for him? To change maybe. Then we should pray for the conversion of sinners and he'll be included. The reason we pray for the Catholic bishop is because then we can be reasonably sure that he's teaching what the Church teaches. We should not have to list down other Church leaders' beliefs and try to pray for those who are compatible with Catholic teaching. If they're compatible, then they'd be Catholic. Pray instead for conversion.

Thirdly, just because they're vested and lead another group of people, doesn't mean that we should pray for them out of hospitality. Its misplaced. In Catholic teaching, to be truly frank, they are play acting, impersonating a bishop, playing dress-up. Dressing up as one does not make you one. If I dress up as a Bishop and show up at an Anglican Church, they are not obligated to pray for me. Holy Orders is what makes a Bishop a Bishop in Apostolic Succession. Desire alone does not, no matter how sincere or fervent. Dressing up does not. Leading a group of other people, no matter how large, does not. A Catholic bishop ordained in Holy Orders, even if he leads a diocese of 5 thousand souls or 5, is a bishop nonetheless. One not ordained in apostolic succession, even if leads a congregation of hundreds of thousands, is not a bishop, regardless of his dress or what he styles himself.

Encouraging their play-acting does them no good. The sooner they realize it the better. This might not be charitable, but sometimes, coddling them does even more spiritual harm.

You would not pray for the false Popes. You know that they are false, that they are not who they pretend to be, regardless of their mode of dress and the number of buttons on their cassocks. You would not want to encourage their fantasy.

You wouldn't let a lay person dressed up as a doctor operate on you now, would you? Even if he really believed it, was very very sincere, wears a stethoscope and watched all the episodes of ER and Grey's Anatomy?

You would bring out of his delusion and tell him to channel his passion into medical school and be the real thing.

So perhaps Bishop Kieran should tell the truth in charity and ask his Anglican friend to convert and attend a Catholic seminary and get ordained to the real thing and be a real priest in Christ's Church.


  1. bravo! bravo! wonderful post, great post. A more logical post than ever. andrew, being sensible as always...

  2. Just logic, pure logic. I might have a bit mean and uncharitable, now that I read it again. But sometimes, the Truth must be spoken regardless.

    You know, the Truth will set you free and all that.

  3. I was told some Anglican clergy get their orders from Old Catholic bishops due to THEIR own doubt about Anglican ordination, thanks to Pope Leo XIII's judgement on that matter. Now if Anglicans themselves doubt their orders, what more do I need to say?

  4. You are right. After Apostolicae Curae came out, some Anglicans get their orders validated by Bishops of the Old Catholic Union of Utrecht who act as co-consecrators and lay hands on them. Some also have some Orthodox bishops present.

    These folks then, have valid orders but the lines have been blurred somewhat. Then, there's also the question of episcopi vagantes or flying bishops whose lines keep expanding. The Thuc line of bishops is an example of this.

    But commemoration in the Canon is restricted to one's ordinary alone or a prelate of equal jurisdictional rank.

    The 1972 Decree of the Sacred Congregation for Divine Worship, Cum de nomine, can be helpful in this regard. The Decree notes that the following persons must be named in the Eucharistic prayer:

    1. the Bishop of the diocese;
    2. the Bishop still retaining administration of one diocese after being transferred to another see;
    3. an apostolic administrator – whether the see is vacant or not – with either a temporary or permanent appointment, who is a Bishop and actually is fully exercising his office, especially in spiritual matters;
    4. a vicar and prefect apostolic;
    5. a prelate and an abbot nullius[Andrew: Territorial Abbot, very rare these days] having jurisdiction over a territory not attached to any diocese.”

    The Decree also notes that "it is permitted to name in the Eucharistic Prayer coadjutor and auxiliary Bishops who assist the Bishop of the diocese in ruling it and others, as long as they have received the episcopal character. If there are many such they are remembered collectively, without mention of their names, after the name of the proper Ordinary..."


If you simply must insult me, try to be humorous about it at least. Thank you.